The Main Thing - Part III
The Main Thing
Welcome to the third article of a series entitled, The Main Thing. This series of articles is designed to encourage Christians in general, and ministers in particular on how we can have a more positive impact on social media. There is a large amount of negativity that exists on social web sites like Facebook and Twitter, and the addition of the election season has only added to the trouble. These articles are designed to remind us all that we have a responsibility to reach people for Christ, and to focus on the main thing in preaching the Gospel of Jesus. We must not forget that we can preach the Gospel in all things, even in political conversations, and discussions about current events and social issues.
I would encourage you to read the last article entitled, Stop Complaining, if you haven’t done so already. This week’s article is entitled, Don’t Fight, and addresses how we should approach social media conversations. Let’s take a look at how this simple practice can have a world of impact.
Don't Fight
One of the saddest and most embarrassing things to see on social media is a long thread of arguments and insults between people. It’s sad to see when strangers engage in such discourse, it’s even worse when the parties involved are friends or family. It’s deplorable when such dialogue comes from Christians and ministers of the Gospel. It’s important that we defend our faith, preach the truth, and expose the lies of the enemy, but we must “pick our battles”. Further, we should endeavor to engage in conversations, and not arguments. The problem is that much of the dialogue on social media turns into a knock-down, drag-out, war of words over trivial things like jokes, memes, and personal opinions. These arguments cover an array of topics from reality TV stars to Supreme Court rulings. People on social media are engaging in outright fights about sports, celebrity figures, and the current Presidential election. In the midst of such battles on Facebook and Twitter, it’s important to remember what the Word of God teaches believers. Titus 3:9 stands as a good reminder of how we should conduct ourselves stating, “Avoid foolish controversies and genealogies and arguments and quarrels about the law, because these are unprofitable and useless”. [i] While this particular scripture addresses a context from a different time and for a different audience, the lesson still applies to us today. While we may not argue about Jewish law and customs, we certainly argue and quarrel about everything else.
In the spirit of changing our posts, I want to encourage us all on a few steps that we can take to stop the fighting on social media. We have every right to communicate our opinions and beliefs. We also have the right and duty to defend the values we hold dear. However, in the midst of engaging others on social media, we must remember to avoid fighting with them. Fighting only further entrenches opposing views, offends, and alienates people. For Christians and ministers of the Gospel, it’s a good reminder to consider that very few people have been brought into the Church family through debate and coercion. Rather, it’s the message of Jesus Christ and His teachings of love, forgiveness, mercy, and grace, that draws others to the faith. Let’s stop fighting with one another by taking a few small steps.
1. Don’t Provoke
The best way to stop a fight is to never start one in the first place. While we are not responsible for other people’s attitudes and emotions, we can and should choose our words and our messages carefully. Whether we are making our own statement, or responding to someone else’s, we must avoid provoking people. Scripture reminds us along this line when Paul wrote, “Don’t use foul or abusive language. Let everything you say be good and helpful, so that your words will be an encouragement to those who hear them”. [ii] We can adhere to this teaching by taking the “higher road” in our communication. We need to stop personally attacking people. We must not be disrespectful and condescending to them. We can and should communicate our stance in ways that are helpful and encouraging. It’s often easier to do this when we understand where the other person is coming from. Many times we’ll find that we have more in common than not.
2. Find Common Ground
Next, we should work towards finding common ground. Most everyone that we come into contact with on social media desires similar things. Most of us have loved ones that we care about. Most of us want the next generation to be better off than us. Most people want to live in peace. Most people want to enjoy a certain level of freedom, privacy, and safety. The great thing about many of these desires is that the message of Jesus Christ establishes, protects, and promotes them all. We may not agree with a quarterback refusing to stand during the National Anthem, but we can agree that all people should be treated with respect. We may not appreciate all of the lyrics of the National Anthem, but we can appreciate the sacrifice men and women have made for our freedom. We may not agree with, or appreciate a person’s viewpoint, but as Christians we should never attack the person for having them. Let’s find common ground first, and work from that point. Doing so will help turn our conversations in the right direction, and away from fighting.
3. Agree to Disagree
It’s perfectly acceptable for people to reach a disagreement. It’s probable, and very likely that we are going to disagree with someone about something at some point in our lifetime. God made each person as unique as a snowflake with their own tastes and preferences. The truth is that we will often see things from different vantage points. While we firmly believe in the truth and absolutes that are found in the Bible, no human is ever going to have exclusive rights to all truth. Part of the fall of mankind, and the sinful nature that is inherent in him, includes error and ignorance. This very environment can, and does create points of disagreement. There are times that we will be able to persuade others towards our point of view, and there are times that we won’t. We must all be spiritually and emotionally mature enough to know when to “part ways” and agree to disagree.
Continuing to argue and bicker endlessly about the same topic isn’t beneficial. We’ve all been there before. With each reply to a Facebook comment comes an additional reply followed by a counter response. After hours, and sometimes days of responses to a single post on someone’s Facebook page, all parties are left with is resentment, frustration, and a list of suggested websites to visit that only validate the author’s viewpoint. One of the best ways to avoid fighting is to learn when your message has fallen on “deaf ears”. Jesus Himself once said, “But if any place refuses to welcome you or listen to you, shake its dust from your feet as you leave to show that you have abandoned those people to their fate”.[iii] As Christians, if we truly believe that a person’s position will eventually do them harm, we have the power to continue to pray for them and to live as a positive influence towards them. Oftentimes the best “preaching” that we can do is not with our words but with our actions. It’s okay to agree to disagree and it will most likely avoid another fight.
In closing, remember that just because we have opposing viewpoints doesn’t mean that we are enemies. There is only one enemy that we should be aware of, and he is working overtime to divide us all. Paul reminds us that as Christians we don’t fight against people but rather the enemy and his world system. The great news is that we are not fighting against an enemy that is greater than us, but rather one who has been defeated by Jesus Christ! Let’s enforce that victory by preaching the Gospel of Jesus and avoiding the bickering and infighting on social media that’s dragging us down. When we change our posts, we change the world.
Stay tuned for the final article entitled, Preach the Gospel.
The text is interrupted here by numbers from a calculation:
~~~
Relaxed crystal structure (computed, machine-learned potential, ±0.03 eV/atom)

### Li9Co5Mn2O16
Space group C2/m (No. 12), 64 atoms in the conventional cell
Cell: a = 4.928 Å, b = 2.803 Å, c = 38.130 Å, β = 91.87 °
Li ×4 at 0.1785 0.0000 0.5636
Li ×4 at 0.4194 0.0000 0.3030
Li ×4 at 0.0510 0.0000 0.1817
Li ×4 at 0.1835 0.5000 0.0606
Li ×2 at 0.5000 0.0000 0.5000
Mn ×4 at 0.3739 0.5000 0.6330
Co ×4 at 0.2347 0.5000 0.2423
Co ×4 at 0.3671 0.0000 0.1211
Co ×2 at 0.0000 0.0000 0.0000
O ×4 at 0.0073 0.5000 0.6048
O ×4 at 0.1601 0.0000 0.4652
O ×4 at 0.2557 0.5000 0.3369
O ×4 at 0.3958 0.0000 0.2158
O ×4 at 0.0282 0.0000 0.0946
O ×4 at 0.1611 0.5000 0.9735
O ×4 at 0.2939 0.0000 0.8524
O ×4 at 0.4264 0.5000 0.7312
Volume 263.3 Å³ per formula unit, formation energy −1.784 eV/atom

---

Relaxed crystal structure (±3 kJ/mol per atom)

Li9Co5Mn2O16
Space group P2/m (No. 10), 32 atoms in the conventional cell
Cell: a = 4.876 Å, b = 2.822 Å, c = 18.874 Å, β = 94.36 °
Li ×2 at 0.6087 0.5000 0.8935; neighbours 6 O at 1.88–2.40 Å
Li ×2 at 0.1285 0.5000 0.3787; neighbours 6 O at 2.05–2.11 Å
Li ×2 at 0.1260 0.0000 0.8854; neighbours 6 O at 1.89–2.28 Å
Li ×2 at 0.6329 0.0000 0.3777; neighbours 6 O at 2.07–2.09 Å
Li ×1 at 0.5000 0.0000 0.0000; neighbours 6 O at 1.97–2.04 Å
Mn ×2 at 0.7403 0.0000 0.7491; neighbours 6 O at 1.89–1.96 Å
Co ×1 at 0.0000 0.0000 0.5000; neighbours 6 O at 1.92 Å
Co ×2 at 0.2410 0.5000 0.7481; neighbours 6 O at 1.91–1.94 Å
Co ×1 at 0.0000 0.5000 0.0000; neighbours 6 O at 1.84–1.92 Å
Co ×1 at 0.5000 0.5000 0.5000; neighbours 6 O at 1.92 Å
O ×2 at 0.9244 0.5000 0.8021; neighbours 2 Mn at 1.91 Å, 1 Co at 1.91 Å, 3 Li at 2.28–2.40 Å
O ×2 at 0.7171 0.5000 0.0588; neighbours 1 Co at 1.84 Å, 5 Li at 1.88–2.04 Å
O ×2 at 0.4435 0.5000 0.3085; neighbours 1 Co at 1.94 Å, 2 Mn at 1.96 Å, 3 Li at 2.09 Å
O ×2 at 0.1823 0.5000 0.5540; neighbours 3 Co at 1.92 Å, 3 Li at 2.05–2.07 Å
O ×2 at 0.4234 0.0000 0.8012; neighbours 1 Mn at 1.89 Å, 2 Co at 1.91 Å, 3 Li at 2.23–2.37 Å
O ×2 at 0.1737 0.0000 0.0557; neighbours 4 Li at 1.90–1.97 Å, 2 Co at 1.92 Å
O ×2 at 0.9435 0.0000 0.3072; neighbours 2 Co at 1.94 Å, 1 Mn at 1.94 Å, 3 Li at 2.09–2.11 Å
O ×2 at 0.6824 0.0000 0.5540; neighbours 3 Co at 1.92 Å, 3 Li at 2.07 Å
Volume 259.0 Å³ per formula unit, formation energy -5654 kJ/mol
~~~
[i] Titus 3:9, New International Version
[ii] Ephesians 4:29, New Living Translation
[iii] Mark 6:11, New Living Translation